To do:
Write out the material below again, unchanged.

Input:
'''
# Relaxed crystal structure (computed, ±0.03 eV per atom)

LiZr2O4
Space group Pmc2_1 (No. 26), 28 atoms in the conventional cell
Cell: a = 6.214 Å, b = 4.989 Å, c = 10.489 Å
Li ×2 at 0.5000 0.7088 0.3874
Li ×2 at 0.0000 0.1683 0.1114
Zr ×4 at 0.7640 0.7123 0.9938
Zr ×2 at 0.0000 0.7023 0.2937
Zr ×2 at 0.5000 0.2109 0.2187
O ×2 at 0.5000 0.5391 0.5582
O ×4 at 0.7171 0.4876 0.3195
O ×2 at 0.0000 0.4634 0.6143
O ×2 at 0.0000 0.0081 0.9394
O ×4 at 0.7541 0.9688 0.1708
O ×2 at 0.5000 0.9337 0.9088
Volume 81.3 Å³ per formula unit, formation energy −22.75 eV per formula unit
'''

Result:
# Relaxed crystal structure (computed, ±0.03 eV per atom)

LiZr2O4
Space group Pmc2_1 (No. 26), 28 atoms in the conventional cell
Cell: a = 6.214 Å, b = 4.989 Å, c = 10.489 Å
Li ×2 at 0.5000 0.7088 0.3874
Li ×2 at 0.0000 0.1683 0.1114
Zr ×4 at 0.7640 0.7123 0.9938
Zr ×2 at 0.0000 0.7023 0.2937
Zr ×2 at 0.5000 0.2109 0.2187
O ×2 at 0.5000 0.5391 0.5582
O ×4 at 0.7171 0.4876 0.3195
O ×2 at 0.0000 0.4634 0.6143
O ×2 at 0.0000 0.0081 0.9394
O ×4 at 0.7541 0.9688 0.1708
O ×2 at 0.5000 0.9337 0.9088
Volume 81.3 Å³ per formula unit, formation energy −22.75 eV per formula unit